**Request**
How many lines below contain "PbSe"?

**Material**
+++
## Lowest-energy products of mixtures of solids, 0 K (calculated)

3 ReCl4 + 4 Eu = 3 Re + 4 EuCl3   -27.87 ± 0.4 eV
NiCl2 + Mn = Ni + MnCl2   -1.88 ± 0.08 eV
CdO + Er2O3: no products of lower energy found
Ga2Te3 + PuTe2: no products of lower energy found


Zn3N2 + Hf3N4 → 3 ZnHfN2
Formation energies (kcal/mol): Zn3N2 -5.5; Hf3N4 -284.7; ZnHfN2 -103.5.
ΔE = 3×(-103.5) − 1×(-5.5) − 1×(-284.7) ≈ -20 ± 9 kcal/mol

DyI3 + Ni: no products of lower energy found

Ta2O5 + 5 Ca → 2 Ta + 5 CaO
Formation energies (kcal/mol): Ta2O5 -495.3; Ca 0.0; Ta 0.0; CaO -151.8.
ΔE = 2×(0.0) + 5×(-151.8) − 1×(-495.3) − 5×(0.0) ≈ -264 ± 5 kcal/mol

IrTe2 + MoTe2: no products of lower energy found

OsSe2 + Sm2Se3: no products of lower energy found

CdS + Np2S5: no products of lower energy found

SbF3 + WF6: no products of lower energy found

PbI2 + ZnI2: no products of lower energy found

3 ReO2 + 4 Ga → 3 Re + 2 Ga2O3
Formation energies (kcal/mol): ReO2 -107; Ga 0; Re 0; Ga2O3 -263.
ΔE = 3×(0) + 2×(-263) − 3×(-107) − 4×(0) = -205 ± 6 kcal/mol

YbBr3 + TaBr5: no products of lower energy found


3 ZrO2 + 4 Sc -> 3 Zr + 2 Sc2O3
Formation energies (eV): ZrO2 -11.399; Sc 0.000; Zr 0.000; Sc2O3 -19.925.
ΔE = 3×(0.000) + 2×(-19.925) − 3×(-11.399) − 4×(0.000) ≈ -5.65 ± 0.3 eV

Pr2Se3 + Re: no products of lower energy found

WBr4 + 2 Pb -> W + 2 PbBr2
Formation energies (eV): WBr4 -2.589; Pb 0.000; W 0.000; PbBr2 -2.744.
ΔE = 1×(0.000) + 2×(-2.744) − 1×(-2.589) − 2×(0.000) ≈ -2.90 ± 0.14 eV

Er2Se3 + 6 Li -> 2 Er + 3 Li2Se
Formation energies (eV): Er2Se3 -10.80; Li 0.00; Er 0.00; Li2Se -4.36.
ΔE = 2×(0.00) + 3×(-4.36) − 1×(-10.80) − 6×(0.00) = -2.28 ± 0.4 eV

As2Te3 + GeTe: no products of lower energy found

6 Cs2O + 3 Mn -> 8 Cs + Cs4Mn3O6
Formation energies (eV): Cs2O -3.516; Mn 0.000; Cs 0.000; Cs4Mn3O6 -23.909.
ΔE = 8×(0.000) + 1×(-23.909) − 6×(-3.516) − 3×(0.000) ≈ -2.81 ± 0.4 eV

7 Sb2O3 + 14 CdO -> 4 CdSb + 5 Cd2Sb2O7
Formation energies (eV): Sb2O3 -7.41; CdO -2.66; CdSb -0.15; Cd2Sb2O7 -18.03.
ΔE = 4×(-0.15) + 5×(-18.03) − 7×(-7.41) − 14×(-2.66) = -1.64 ± 0.7 eV

ZnTe + SnTe: no products of lower energy found


Rh2S3 + 2 Tm ⟶ 2 Rh + Tm2S3   -860 ± 20 kJ/mol
CO2 + Tl2O3: no products of lower energy found
3 RuS2 + 4 Lu ⟶ 3 Ru + 2 Lu2S3   -1648 ± 40 kJ/mol
3 Al2O3 + 18 Li ⟶ 2 Li3Al2 + Li2O + 2 Li5AlO4   -570 ± 60 kJ/mol


CeCl3 + TcCl4: no products of lower energy found
Yb2O3 + 2 Dy ⟶ 2 Yb + Dy2O3   -21 ± 3 kcal/mol


HgF2 + CoF2: no products of lower energy found
Tm2Se3 + Gd2Se3: no products of lower energy found
PbSe + Ag2Se: no products of lower energy found
HoN + Ta3N5: no products of lower energy found
+++

**Reply**
1